Family Policy, Trump-Style
At long last, Donald Trump has released the details of his child-care and paid-parental-leave plans. In a refreshing change for his campaign, no one can say these proposals aren’t complicated enough.
To wit: Trump would allow families to deduct their child-care expenses from their taxable income. The deduction would be capped at the average cost of care in the state, it would apply to a maximum of four children, it would be available to those who didn’t itemize, and it would be limited to individuals making less than $250,000 and couples making less than $500,000. Stay-at-home parents would get the full deduction too. There would also be a separate benefit worth up to $1,200 for low-income families—who often have no tax liability and thus can’t benefit from deductions—and Trump would create new accounts where parents could save money tax-free to spend on care, with the poor getting some matching funds from the government. He would also maintain the current tax breaks for child care, though a parent couldn’t use the same child-care expenses to claim two different benefits.
-- numbers from a calculation --
<<<
## Crystal structures of KMo2P3O13 (computed, machine-learned potential, ±7 meV/atom)

a) C2/c, 264.7 Å³ per formula unit, relative energy 0 meV/atom; a = 10.750 Å, b = 14.004 Å, c = 8.774 Å, β = 126.7 °
   K: 6 O at 2.70–2.93 Å
   Mo: 6 O at 1.66–2.27 Å
   P: 4 O at 1.49–1.60 Å
   O: 0 to 2 P at 1.49–1.60 Å, 0 to 1 Mo at 1.66–2.27 Å, 0 to 1 K at 2.70–2.93 Å

b) P2_1/c, 274.6 Å³ per formula unit, relative energy 10 meV/atom; a = 9.656 Å, b = 18.557 Å, c = 6.389 Å, β = 106.4 °
   K: 9 O at 2.79–3.54 Å
   Mo: 6 O at 1.66–2.17 Å
   P: 4 O at 1.49–1.60 Å
   O: 0 to 2 P at 1.49–1.60 Å, 0 to 1 Mo at 1.66–2.17 Å, 0 to 2 K at 2.79–3.54 Å

## Crystal structures of Mg14LaMo (±2 kcal/mol)

1) Amm2, 365.5 Å³ per formula unit, energy above the lowest 0.0 kcal/mol; a = 10.379 Å, b = 6.133 Å, c = 11.484 Å
   La: 2 Mo at 3.08 Å, 14 Mg at 3.23–4.17 Å
   Mg: 8 to 12 Mg at 2.98–3.41 Å, 0 to 2 Mo at 2.96–3.47 Å, 0 to 2 La at 3.23–4.17 Å
   Mo: 10 Mg at 2.96–3.47 Å, 2 La at 3.08 Å
2) P-6m2, 367.0 Å³ per formula unit, energy above the lowest 7.0 kcal/mol; a = 6.461 Å, c = 10.151 Å
   La: 12 Mg at 3.23–3.29 Å
   Mg: 10 to 12 Mg at 3.02–3.41 Å, 0 to 2 La at 3.23–3.29 Å, 0 to 2 Mo at 2.96–3.23 Å
   Mo: 12 Mg at 2.96–3.23 Å

## Crystal structures of LaMoN3 (±7 meV/atom)

a) C2/c, 80.2 Å³ per formula unit, relative energy 57 meV/atom
   La: 8 N at 2.54–2.92 Å
   La: 6 N at 2.43–2.55 Å
   Mo: 4 N at 1.76–1.97 Å
   N: 1 Mo at 1.76 Å, 2 La at 2.43–2.54 Å
   N: 1 Mo at 1.82 Å, 3 La at 2.47–2.59 Å
   N: 2 Mo at 1.92–1.97 Å, 2 La at 2.78–2.92 Å
b) Ama2, 80.4 Å³ per formula unit, relative energy 65 meV/atom
   La: 7 N at 2.43–2.90 Å
   Mo: 5 N at 1.78–2.08 Å
   N: 1 Mo at 1.78 Å, 3 La at 2.57–2.90 Å
   N: 3 Mo at 2.07 Å, 1 La at 2.72 Å
   N: 1 Mo at 1.82 Å, 3 La at 2.43–2.46 Å
c) R3m, 64.6 Å³ per formula unit, relative energy 21 meV/atom
   La: 12 N at 2.59–3.12 Å
   Mo: 6 N at 1.84–2.22 Å
   N: 2 Mo at 1.84–2.22 Å, 4 La at 2.59–3.12 Å
d) P2_1/m, 83.6 Å³ per formula unit, relative energy 81 meV/atom
   La: 6 N at 2.45–2.52 Å
   Mo: 5 N at 1.77–2.08 Å
   N: 1 Mo at 1.84 Å, 3 La at 2.45–2.50 Å
   N: 1 Mo at 1.77 Å, 2 La at 2.51 Å
   N: 3 Mo at 2.07 Å, 1 La at 2.52 Å
e) R3c, 64.5 Å³ per formula unit, relative energy 0 meV/atom
   La: 12 N at 2.55–3.15 Å
   Mo: 6 N at 1.85–2.24 Å
   N: 2 Mo at 1.85–2.24 Å, 4 La at 2.55–3.15 Å

## Crystal structures of Mg6LaMo (±1.2 kcal/mol)

a) Amm2, 182.2 Å³ per formula unit, energy above the lowest 0.0 kcal/mol; a = 5.002 Å, b = 6.355 Å, c = 11.462 Å
   La (0.000, 0.500, 0.300): 2 Mo at 2.83 Å, 14 Mg at 3.06–4.28 Å, 2 La at 5.00 Å
   Mg (0.000, 0.256, 0.070): 8 Mg at 2.96–3.45 Å, 2 La at 3.06–3.50 Å, 2 Mo at 3.22 Å
   Mg (0.000, 0.000, 0.336): 10 Mg at 3.10–3.45 Å, 2 La at 3.20 Å
   Mg (0.500, 0.756, 0.431): 8 Mg at 2.96–3.30 Å, 2 Mo at 3.27–3.29 Å, 2 La at 3.34 Å
   Mg (0.500, 0.000, 0.177): 10 Mg at 3.10–3.30 Å, 2 Mo at 3.18 Å, 4 La at 4.28 Å
   Mo (0.500, 0.500, 0.184): 2 La at 2.83 Å, 10 Mg at 3.18–3.29 Å

b) Amm2, 183.4 Å³ per formula unit, energy above the lowest 1.1 kcal/mol; a = 5.122 Å, b = 6.007 Å, c = 11.919 Å
   La (0.500, 0.000, 0.180): 2 Mo at 3.01 Å, 14 Mg at 3.23–4.20 Å, 2 La at 5.12 Å
   Mg (0.500, 0.252, 0.428): 8 Mg at 2.98–3.33 Å, 2 Mo at 3.17–3.50 Å, 2 La at 3.32–3.35 Å
   Mg (0.000, 0.737, 0.080): 6 Mg at 2.85–3.16 Å, 2 Mo at 3.09 Å, 2 La at 3.23 Å
   Mg (0.000, 0.000, 0.345): 8 Mg at 3.05–3.14 Å, 2 La at 3.23 Å
   Mg (0.000, 0.500, 0.301): 8 Mg at 2.99–3.33 Å, 2 Mo at 3.05 Å, 4 La at 4.20 Å
>>>
Trump’s parental-leave policy, meanwhile, would let new mothers collect six weeks’ worth of unemployment benefits if their employers didn’t offer paid leave.
It’s good to see a Republican talking about how to help working families. So let’s dig a little bit into what the right should want out of family policy and how these plans fit in.
Experts tend to make three different arguments in favor of giving parents tax relief, which many would fund by eliminating sketchy tax breaks like the mortgage deduction. (Trump aims for his overall tax plan to be budget-neutral and claims increased growth would “more than offset” the cost of his child-care plan.)
The first argument, espoused by the “reform conservatives,” holds that parents in general deserve more help. For one thing, children are the people who will be paying for our entitlements decades down the road, so the childless are free-riding on parents’ investments. For another, kids are a good thing for society more broadly, and birth rates are low, so we should make family formation affordable. And for another, though this is an idea more often advanced by the left, helping parents financially is good for kids’ development.
These lines of thought point toward simple payments to parents—policies like expanding the Child Tax Credit or creating a new monthly child allowance.
The second argument in favor of tax relief is that daycare expenses are “work-related.” This is seductive, as it invokes basic tax principles rather than some elaborate moral or economic argument. If someone spends money to make money, the government shouldn’t tax them on the money they had to spend.
The problem is that child-care expenses are “work-related” in exactly the same sense that commuting expenses are, and commuting expenses are generally not deductible. Such costs do have an obvious connection to employment, but they don’t stem from the job by itself—they stem from the combination of the job and the worker’s personal decisions, such as where to live or how many kids to have. Quite arguably, allowing deductions for these expenses would subsidize expensive personal decisions, rather than letting people avoid taxes on the inescapable costs of their jobs.
But at any rate, some tax experts do endorse this reasoning, and it points toward simply letting parents deduct their child-care expenses.
A third argument for tax relief is that couples with two working parents are treated unfairly in a more subjective sense. The way I always put it is this: imagine two couples, each with an income of $70,000. In one couple, the individuals make $35,000 apiece, but in the other, one person earns $70,000 while the other doesn’t work at all. The second couple is obviously better off—it has the same amount of money, plus a nonworking spouse who can provide child care and perform other household duties free of charge—and the tax system should recognize this. (Here’s a proposal to do that.)
Where do Trump’s ideas fit into this rubric? The difficulty of answering the question suggests that there isn’t a consistent philosophy behind the plan.
When Trump initially sketched out his ideas last month, he seemed to endorse the “work-related” argument, merely saying parents should be able to fully deduct their child-care expenses. His daughter Ivanka called child care an “undisputed work-related expense” in the Wall Street Journal just last week. But the various adjustments Trump has made to the plan, starting right after it was announced, belie this claim. It’s an awfully weird work-related deduction that is available to people who don’t work, but is not available to people who make too much money from their work.
Instead, he has created a benefit that is available to nearly all parents. This puts him reasonably close to reform-conservative territory—but his deduction would disproportionately benefit the well-off, because they’re in higher tax brackets (at least up to the generous income limit), and his savings accounts would be wedged in amongst several other existing programs. One wonders why he doesn’t just take the leap: kill all of that, and replace it with the reform-conservative idea of an expanded Child Tax Credit for all parents.
Then there’s the issue of paid parental leave. Under current law, employers must let new mothers and fathers take 12 weeks of leave, but they don’t need to pay for it, and there are some gaps in the law. (It doesn’t apply to small employers or recent hires.) Liberals often point out that the U.S. is virtually alone among developed nations in failing to provide universal paid leave.
Forcing businesses to provide leave themselves would keep the costs off the government’s books, but it would not eliminate those costs—it would basically be a tax on employers who hire people (especially women) of childbearing age. Trump’s fact sheet claims Hillary Clinton’s plan would do this, but that is a lie: like most liberals, she supports an insurance program paid for with tax dollars. Clinton’s plan would give mothers and fathers access to 12 weeks of leave at two-thirds of their pay, up to a cap.
Again, Trump would allow mothers—but not fathers—to collect unemployment benefits for six weeks if their employers didn’t provide paid leave. He claims this can be paid for just by reducing fraud in the unemployment system, but that looks like a stretch. And however it’s funded, it’s much less generous than Clinton’s plan, with half the time, made available to half the number of parents, at a lower replacement rate. (Unemployment insurance generally replaces about half of earnings.)
In his fact sheet, Trump assures us that the plan won’t create any bad incentives, even touting the low replacement rate as an advantage:
The cost to an employer of hiring should not be affected by this fully-offset policy, so the employer should not view hiring women as adding to their costs of Unemployment Insurance. Further, employers in a competitive marketplace should not eliminate existing maternity care benefits to instead take advantage of the UI system. The UI benefit would only equal what would be paid to a laid-off employee, which is much less than a workers’ [sic] regular paycheck. This should prevent abuse while providing a safety net for the sake of the health of mother and child.
Perhaps. But I think it will be tempting for businesses to scrap a leave policy they pay for in favor of one that’s free, even if the latter is less generous—and not all businesses’ maternity-leave policies provide a “full paycheck” to begin with. (My pregnant wife’s plan, for instance, pays two-thirds of salary, like Clinton’s proposal.) A solution might be to hike unemployment-insurance taxes for employers who don’t provide leave—similar to how the program currently charges employers based on how often they lay workers off—though to escape that charge, employers might offer leave and then discriminate against women of childbearing age.
Both Clinton’s and Trump’s plans would punish parents who returned to the workforce promptly after having a child—they would in effect be working for just a fraction of their pay, because they could have gotten paid a decent amount for staying home. For some, prodding new parents to take a break is a plus. The economist Noah Smith, for instance, recently pointed to research suggesting that “Parents are critical for child development,” which in his view justifies tipping the scales in that direction for all families, regardless of their individual circumstances.
If the government must get involved here, someone of a reform-conservative bent (like me) might prefer just giving the first year’s worth of an expanded Child Tax Credit, or some other credit, to all parents immediately when a child is born. If parents use the money to fund leave for one or both of them, terrific—current law usually ensures they can get the time off and could be tweaked to shrink the exceptions. But if they use the money for something else they deem more important, that’s their call to make and the government should butt out.
Much of reform conservatism involves accepting the fact that the government will be providing benefits, while structuring those benefits in a way that allows individuals and communities to make their own decisions. It is perhaps an uneasy compromise with the welfare state, but it’s a lot more coherent than whatever balance Trump is trying to strike here.
Next comes a data listing. The article continues afterwards.
+++
# Relaxed crystal structures (calculated, from a machine-learned potential, ±0.05 eV/atom)

BaCaC2O6
Space group P2_1/m (No. 11), 20 atoms in the conventional cell
Cell: a = 6.513 Å, b = 5.216 Å, c = 8.054 Å, β = 106.13 °
Ba ×2; neighbours 11 O at 2.73–3.13 Å
Ca ×2; neighbours 7 O at 2.30–2.50 Å
C ×2; neighbours 3 O at 1.26–1.30 Å
C ×2; neighbours 3 O at 1.27 Å
O ×4; neighbours 1 C at 1.30 Å, 2 Ca at 2.35–2.50 Å, 1 Ba at 2.82 Å
O ×2; neighbours 1 C at 1.27 Å, 3 Ba at 2.73–2.90 Å
O ×4; neighbours 1 C at 1.29 Å, 1 Ca at 2.30 Å, 2 Ba at 2.83–2.88 Å
O ×2; neighbours 1 C at 1.26 Å, 1 Ca at 2.35 Å, 2 Ba at 3.13 Å
Volume 131.4 Å³ per formula unit, formation energy -2.540 eV/atom

RbAs
Space group P2_12_12_1 (No. 19), 16 atoms in the conventional cell
Cell: a = 6.526 Å, b = 6.852 Å, c = 11.935 Å
Rb ×4; neighbours 7 As at 3.41–3.95 Å, 10 Rb at 3.65–5.38 Å
Rb ×4; neighbours 8 As at 3.39–4.23 Å, 8 Rb at 3.65–4.67 Å
As ×4; neighbours 2 As at 2.49–2.51 Å, 8 Rb at 3.41–4.23 Å
As ×4; neighbours 2 As at 2.49–2.51 Å, 7 Rb at 3.39–3.95 Å
Volume 66.7 Å³ per formula unit, formation energy -0.511 eV/atom


Mg2NiN2
Space group C2/m (No. 12), 20 atoms in the conventional cell
Cell: a = 10.513 Å, b = 4.061 Å, c = 6.818 Å, β = 122.84 °
Mg ×4 at 0.8201 0.5000 0.9470; neighbours 4 N at 2.06–2.24 Å
Mg ×4 at 0.9546 0.0000 0.7588; neighbours 4 N at 2.08–2.23 Å
Ni ×4 at 0.6262 0.0000 0.6230; neighbours 3 N at 1.81–1.91 Å, 1 Ni at 2.24 Å
N ×4 at 0.8223 0.0000 0.9008; neighbours 1 Ni at 1.90 Å, 5 Mg at 2.06–2.24 Å
N ×4 at 0.0264 0.5000 0.3069; neighbours 2 Ni at 1.81–1.91 Å, 3 Mg at 2.11–2.23 Å
Volume 61.2 Å³ per formula unit, formation energy −0.452 eV/atom

TaN
Space group P1 (No. 1), 100 atoms in the conventional cell
Cell: a = 10.695 Å, b = 10.839 Å, c = 11.126 Å, α = 86.14 °, β = 89.17 °, γ = 82.28 °
Ta: neighbours 2 to 7 N at 1.87–2.97 Å, 0 to 4 Ta at 2.64–2.89 Å
N: neighbours 3 to 6 Ta at 1.87–2.97 Å
Volume 25.5 Å³ per formula unit, formation energy −0.700 eV/atom
+++
Robert VerBruggen is managing editor of The American Conservative. Follow @RAVerBruggen